Announcing The Brand New, 8 Part, Step By Step Video Course That Shows You ... "Discover
How to Drive Targeted Paid Traffic With Banner Ad Media Buys The Right
Way…Even If You’re A Newbie or Expert, You Will Walk Away With A Step
By Step System That You Can Implement Starting Today!" You
Get Access To This Step by Step Video Series That Will Walk You Through
The Process Of Using Banner Ads to Bring The Traffic You Want To Your
Website. |
From the Desk of: [Your Name] Dear Future Media Buyer Friend, You know you need traffic and that’s why you’re here. FACT: Banner Ads are NOT dead. Yes,
I know you’re thinking… “Those annoying little banner ads…why
would my customers want those in their faces?” Well the fact of
the matter, is there is a right way to do it, and a wrong way to do
it. The wrong way to do is plaster banner ads with blinking
lights that say “BUY ME NOW!”. The right way to do is blend it in
with the existing site. That’s just one free tip I’ll give you
Still don’t believe in the power of Banner Ads?
Did you know that most of the big companies use Media Buying, or in this case Banner Ads to bring in a ton of traffic?
you can save a lot of money if done right. That’s right.
Instead of paying per click, if you’ve done your testing, you won’t
have to pay per click ever again. Plus
you won’t have to worry about Google Adwords banning you from
Adwords. While yes, Google gets a lot of the traffic on the
Internet, you can still get tons of traffic from websites in your niche.
sure some of you have received the most letter that says “Sorry, you
have broken our rules, and your adwords account has been
disabled”. While that can be quite depressing, there is
hope. You
can still get the targeted traffic you need and not worry if a company
with so much power banning you, and your whole business crashing in one
Introducing...Media Traffic Gold8 Part Video Course

8 step video series will guide you through the process of media buying
from the beginning to the end. How to find high traffic sites in
your niche, design banners, get people to click on your banner ads, and
much much more!
Here's a list of this 8 part video series in more detail
 | Video #1 : Introduction to Banner Ad Media Buys and Knowing Your Niche
this video, we introduce you to Media Buys in terms of Banner
Ads. There are a lot of types of Media Buys, but we’ll focus on
banner ads in this one since you can get up and running fairly
quick. You’ll be given an overview of this video series including
what you will be learning and how this system comes together.
This will help you speed things up. You’ll also learn how to
research your niche.
|  | Video #2 : Demographics Research – Find Out What Your Market is Like
you go out and start trying to find sites to advertise on, you need to
know your market, who they are, how they tick, their desires and wants,
and how they act. Knowing this information is crucial in relation
to Media Buys, because without it your traffic won’t be as
targeted. The less targeted, the less conversions, the more
frustration and loss of time you’ll have.
|  | Video #3 : Finding Sites to Advertise Banner Ad Which
banner ads should you buy? Do they need to be on a specific part
of the website? How do you find the sites? How do you
contact the website owners, and what do you say? All these
questions and many more will be answered in this video.
|  | Video #4 : Selling The Click
you’ve set up your banner ad campaign, and it’s live on a high traffic
site, but you’re not getting your clicks! There’s a problem with
your banner and the way you’ve positioned it. This video will
show you how to sell the click, so you don’t make the painful mistake
of losing time and money.
|  | Video #5 : Where to Get Banners Designed
can create your own banners, or you can hire someone. The choice
is yours. In this video, you will be given resources on how to go
about both of these paths. Hiring a professional is obviously
easier, but it costs money, but not a lot. However at the same
time, a banner ad doesn’t need to be super fancy. In fact the
more fancy it is, the more it screams “Annoying Banner!” or “Buy
me now”, which of course may in fact decrease your clicks and sales.
| Video #6 : Banner Ad Networks
this video, we will cover two large banner ad networks and how you can
use these sites to find high traffic but most importantly targeted
sites you can run your banner ad campaigns on. It’ll be short and
sweet; no fluff.
|  | Video #7 : Test, Observe, and Scale the winners
obvious that it’s important that once you’ve tested a campaign and it
is indeed succeeding, it’s time to scale the winners. But how do
you test the campaigns to know they have potential? Just one test
may not always say that the campaign is not going to work, because
there are so many variables. In this video, you’ll learn how to
test, how to observe, and most importantly, how to scale.
|  | BONUS: Video #8 : How to Find Banner Ads Fast
that you have understood the process of finding banner ad sites and
potential traffic spots, you will realize that it is quite time
consuming. That is the only part that takes time. Finding
sites, making sure they are getting traffic, making sure they fit your
market’s demographics, and contacting the site owner.

It can take hours among hours, just like any other traffic system. How can you speed this process up in a matter of minutes? More on that in this special bonus video.
Media Buys costs some money, but if done right can do a lot better than
PPC. Now people can argue PPC is better, SEO is better, or even Media
Buying is better. I won’t go out and say either one is better, because
in the end you have to do the tests and the implementation. Media
buying just requires less time and less knowledge compared to SEO and
PPC. Give it a try and start driving traffic to your websites using
the power of Media Buying.
This method I’ve seen pull in $1000’s
more, but you have to do it right. Do it wrong, and you’ll lose time
and money. More on that in this video.
that said, grab this video series now and learn how increase your
profits by increase your targeted traffic the right way!
Add this product to your cart now for only...
$67 $47 |

– Finally, Discover How to Drive Targeted Paid Traffic With Banner Ad
Media Buys The Right Way…Even If You’re A Newbie or Expert, You Will
Walk Away With A Step By Step System That You Can Implement Starting
P.P.S. - Get your first banner ad media buy campaign up and running, starting today!


To do.
Starting at the line with "17.5,", write out the rest of the lines further on.

Input.
Calculated reaction energies (gas phase, 298.15 K, machine-learned potential, ±0.7 kcal/mol):

{"reaction": "C#CCC=COCBr + chlorine, ClCl ⇌ C#CC(Cl)C=COCBr + hydrogen chloride, Cl", "reaction_enthalpy_kcal_per_mol": -25.8, "delta_g_kcal_per_mol": -25.4}
{"reaction": "C#CCC=COCBr + hydrogen bromide, Br ⇌ C#CCC(Br)COCBr", "reaction_enthalpy_kcal_per_mol": -16.3, "delta_g_kcal_per_mol": -5.5}
{"reaction": "C#CCC=COCBr + hydrogen chloride, Cl ⇌ C#CCCC(Cl)OCBr", "reaction_enthalpy_kcal_per_mol": -17.9, "delta_g_kcal_per_mol": -7.5}
{"reaction": "C#CCC=COCBr + water, O ⇌ C#CCC(O)COCBr", "reaction_enthalpy_kcal_per_mol": -11.7, "delta_g_kcal_per_mol": -0.8}
{"reaction": "C#CCC=COCBr + hydrogen bromide, Br ⇌ C#CCCC(Br)OCBr", "reaction_enthalpy_kcal_per_mol": -19.9, "delta_g_kcal_per_mol": -9.0}
{"reaction": "C#CCC=COCBr + methane, C ⇌ propyne, C#CC + CC=COCBr", "reaction_enthalpy_kcal_per_mol": 1.0, "delta_g_kcal_per_mol": -1.2}
{"reaction": "C#CCC=COCBr + bromine, BrBr ⇌ C#CCC(Br)C(Br)OCBr", "reaction_enthalpy_kcal_per_mol": -27.3, "delta_g_kcal_per_mol": -15.7}
{"reaction": "C#CCC=COCBr + ammonia, N ⇌ C#CCC=COCN + hydrogen bromide, Br", "reaction_enthalpy_kcal_per_mol": -0.7, "delta_g_kcal_per_mol": -0.7}
{"reaction": "CC(C)C(CO)NC(=O)c1ccccc1 + chlorine, ClCl ⇌ CC(C)C(CO)NC(=O)c1cccc(Cl)c1 + hydrogen chloride, Cl", "reaction_enthalpy_kcal_per_mol": -28.2, "delta_g_kcal_per_mol": -27.9}
{"reaction": "CC(C)C(CO)NC(=O)c1ccccc1 ⇌ C=C(NC(=O)c1ccccc1)C(C)C + water, O", "reaction_enthalpy_kcal_per_mol": 8.6, "delta_g_kcal_per_mol": -3.6}
{"reaction": "CC(C)C(CO)NC(=O)c1ccccc1 + nitric acid, O[N+](=O)[O-] ⇌ CC(C)C(CO)NC(=O)c1ccccc1[N+](=O)[O-] + water, O", "reaction_enthalpy_kcal_per_mol": -25.0, "delta_g_kcal_per_mol": -23.4}
{"reaction": "CC(C)C(CO)NC(=O)c1ccccc1 + nitric acid, O[N+](=O)[O-] ⇌ CC(C)C(CO)NC(=O)c1cccc([N+](=O)[O-])c1 + water, O", "reaction_enthalpy_kcal_per_mol": -28.1, "delta_g_kcal_per_mol": -26.9}
{"reaction": "CC(C)C(CO)NC(=O)c1ccccc1 ⇌ CC(C)C(C=O)NC(=O)c1ccccc1 + hydrogen, [H][H]", "reaction_enthalpy_kcal_per_mol": 17.5, "delta_g_kcal_per_mol": 8.1}
{"reaction": "CC(C)C(CO)NC(=O)c1ccccc1 + chlorine, ClCl ⇌ CC(C)C(NC(=O)c1ccccc1)C(O)Cl + hydrogen chloride, Cl", "reaction_enthalpy_kcal_per_mol": -34.8, "delta_g_kcal_per_mol": -34.2}
{"reaction": "CC(C)C(CO)NC(=O)c1ccccc1 + water, O ⇌ CC(C)C(N)CO + benzoic acid, O=C(O)c1ccccc1", "reaction_enthalpy_kcal_per_mol": 5.5, "delta_g_kcal_per_mol": 3.0}
{"reaction": "CC(C)C(CO)NC(=O)c1ccccc1 + chlorine, ClCl ⇌ CC(C)C(CO)NC(=O)c1ccc(Cl)cc1 + hydrogen chloride, Cl", "reaction_enthalpy_kcal_per_mol": -28.3, "delta_g_kcal_per_mol": -28.2}

-----

**Geometry (calculated, isolated molecules, Å, at the energy minimum)**

CN(C)[C@]1(C)CCC[C@H](S)C[C@@H]1CN, C11H24N2S

Rotational constants (GHz): 0.818, 0.419, 0.353

38
CN(C)[C@]1(C)CCC[C@H](S)C[C@@H]1CN C11H24N2S
C -0.82 2.71 -1.53
N 0.12 1.77 -0.94
C 0.69 2.37 0.25
C -0.41 0.39 -0.77
C -0.90 -0.10 -2.14
C -1.60 0.35 0.21
C -2.05 -1.04 0.68
C -1.37 -1.53 1.95
C 0.12 -1.85 1.83
S 0.79 -2.36 3.44
C 0.95 -0.73 1.20
C 0.72 -0.57 -0.31
C 2.04 -0.32 -1.05
N 2.90 -1.50 -0.92
H -1.16 2.37 -2.50
H -0.30 3.66 -1.68
H -1.70 2.91 -0.90
H 1.49 1.77 0.66
H 1.12 3.33 -0.03
H -0.04 2.56 1.05
H -0.13 0.04 -2.90
H -1.80 0.42 -2.46
H -1.15 -1.16 -2.09
H -1.37 0.94 1.10
H -2.44 0.85 -0.27
H -1.92 -1.78 -0.12
H -3.12 -1.01 0.88
H -1.88 -2.41 2.33
H -1.48 -0.75 2.72
H 0.25 -2.75 1.22
H 0.56 -1.20 4.07
H 2.00 -0.97 1.35
H 0.75 0.20 1.75
H 0.40 -1.56 -0.66

Result.
{"reaction": "CC(C)C(CO)NC(=O)c1ccccc1 ⇌ CC(C)C(C=O)NC(=O)c1ccccc1 + hydrogen, [H][H]", "reaction_enthalpy_kcal_per_mol": 17.5, "delta_g_kcal_per_mol": 8.1}
{"reaction": "CC(C)C(CO)NC(=O)c1ccccc1 + chlorine, ClCl ⇌ CC(C)C(NC(=O)c1ccccc1)C(O)Cl + hydrogen chloride, Cl", "reaction_enthalpy_kcal_per_mol": -34.8, "delta_g_kcal_per_mol": -34.2}
{"reaction": "CC(C)C(CO)NC(=O)c1ccccc1 + water, O ⇌ CC(C)C(N)CO + benzoic acid, O=C(O)c1ccccc1", "reaction_enthalpy_kcal_per_mol": 5.5, "delta_g_kcal_per_mol": 3.0}
{"reaction": "CC(C)C(CO)NC(=O)c1ccccc1 + chlorine, ClCl ⇌ CC(C)C(CO)NC(=O)c1ccc(Cl)cc1 + hydrogen chloride, Cl", "reaction_enthalpy_kcal_per_mol": -28.3, "delta_g_kcal_per_mol": -28.2}

-----

**Geometry (calculated, isolated molecules, Å, at the energy minimum)**

CN(C)[C@]1(C)CCC[C@H](S)C[C@@H]1CN, C11H24N2S

Rotational constants (GHz): 0.818, 0.419, 0.353

38
CN(C)[C@]1(C)CCC[C@H](S)C[C@@H]1CN C11H24N2S
C -0.82 2.71 -1.53
N 0.12 1.77 -0.94
C 0.69 2.37 0.25
C -0.41 0.39 -0.77
C -0.90 -0.10 -2.14
C -1.60 0.35 0.21
C -2.05 -1.04 0.68
C -1.37 -1.53 1.95
C 0.12 -1.85 1.83
S 0.79 -2.36 3.44
C 0.95 -0.73 1.20
C 0.72 -0.57 -0.31
C 2.04 -0.32 -1.05
N 2.90 -1.50 -0.92
H -1.16 2.37 -2.50
H -0.30 3.66 -1.68
H -1.70 2.91 -0.90
H 1.49 1.77 0.66
H 1.12 3.33 -0.03
H -0.04 2.56 1.05
H -0.13 0.04 -2.90
H -1.80 0.42 -2.46
H -1.15 -1.16 -2.09
H -1.37 0.94 1.10
H -2.44 0.85 -0.27
H -1.92 -1.78 -0.12
H -3.12 -1.01 0.88
H -1.88 -2.41 2.33
H -1.48 -0.75 2.72
H 0.25 -2.75 1.22
H 0.56 -1.20 4.07
H 2.00 -0.97 1.35
H 0.75 0.20 1.75
H 0.40 -1.56 -0.66